Friday, August 29, 2014

when going to work is a ma'aseh mitzvah

Unrelated to the text above, calculated results:
/*
MH8SO8 in P2_1/c (No. 14): M = Mn, Fe, Co and Zn (computed, from a machine-learned potential, ±0.05 eV/atom)

compound	a (Å)	b (Å)	c (Å)	β (°)	M–O distance (Å)	energy of formation (eV/atom)
MnH8SO8	5.895	13.716	9.882	126.3	2.15	-1.384
FeH8SO8	5.914	13.458	9.827	126.6	2.09	-1.305
CoH8SO8	5.887	13.408	9.739	126.5	2.06	-1.285
ZnH8SO8	5.882	13.395	9.766	126.7	2.06	-1.338

* * *

Median bond lengths in relaxed crystals

bond    neighbours  average length, median (Å)  average length, middle 80% (Å)  crystals  example
H(I)–S  1           1.34                        1.34–1.34                       17        KHS

* * *

Relaxed crystal structures (±1.2 kcal/mol per atom)

MgH2SO5
Space group C2/c (No. 15), 36 atoms in the conventional cell
Cell: a = 6.791 Å, b = 7.698 Å, c = 7.465 Å, β = 116.23 °
Mg ×4 at 0.7500 0.2500 0.5000
H ×8 at 0.0862 0.0423 0.7051
S ×4 at 0.5000 0.9097 0.2500
O ×8 at 0.5264 0.8014 0.1016
O ×8 at 0.6960 0.0218 0.3473
O ×4 at 0.5000 0.3822 0.2500
Volume 87.5 Å³ per formula unit, formation energy −397 kcal/mol

MgH8SO8
Space group P2_1/c (No. 14), 72 atoms in the conventional cell
Cell: a = 5.863 Å, b = 13.446 Å, c = 9.759 Å, β = 126.58 °
Mg ×4 at 0.6495 0.1027 0.7215
H ×4 at 0.6424 0.3072 0.7253
H ×4 at 0.4588 0.2365 0.2792
H ×4 at 0.8628 0.5976 0.4444
H ×4 at 0.1592 0.3157 0.4565
H ×4 at 0.8730 0.4067 0.0448
H ×4 at 0.9675 0.3095 0.1536
H ×4 at 0.3679 0.4792 0.3285
H ×4 at 0.6087 0.4141 0.4802
S ×4 at 0.1290 0.1077 0.3250
O ×4 at 0.0531 0.1252 0.9429
O ×4 at 0.1852 0.8578 0.4094
O ×4 at 0.4619 0.7485 0.7820
O ×4 at 0.4956 0.4236 0.3576
O ×4 at 0.1881 0.2871 0.8198
O ×4 at 0.8177 0.4084 0.7154
O ×4 at 0.2462 0.4243 0.9997
O ×4 at 0.2554 0.4527 0.7593
Volume 154.5 Å³ per formula unit, formation energy −630 kcal/mol

Mg3H2S2O10
Space group C2/m (No. 12), 34 atoms in the conventional cell
Cell: a = 13.671 Å, b = 5.443 Å, c = 5.131 Å, β = 111.96 °
Mg ×2 at 0.0000 0.5000 0.0000
Mg ×4 at 0.2500 0.7500 0.5000
H ×4 at 0.9012 0.5000 0.4930
S ×4 at 0.1226 0.0000 0.8753
O ×4 at 0.8689 0.5000 0.6311
O ×4 at 0.1963 0.0000 0.1745
O ×8 at 0.9393 0.2240 0.1815
O ×4 at 0.1874 0.0000 0.6988
Volume 177.0 Å³ per formula unit, formation energy −859 kcal/mol

* * *

Mixtures of solids and their lowest-energy products at 0 K

H2S + Ag2S: no products of lower energy found
BaF2 + SmF3: no products of lower energy found
SnS + Ir2S3: no products of lower energy found
CeSe2 + BeSe: no products of lower energy found
InBr3 + Tm = In + TmBr3   -398 ± 10 kJ/mol
OsSe2 + Dy2Se3: no products of lower energy found
AcI3 + Cr: no products of lower energy found
CeSe2 + Al2Se3: no products of lower energy found
Bi2S3 + US3: no products of lower energy found
SnBr4 + 2 Cd = Sn + 2 CdBr2   -239 ± 13 kJ/mol

* * *

Crystal structures of LiHS (±7 meV/atom)

a) Pcca, 46.0 Å³ per formula unit, energy above the lowest 0 meV/atom
   Li: 4 S at 2.46 Å
   H: 1 S at 1.34 Å
   H: 1 S at 1.34 Å
   S: 1 H at 1.34 Å, 4 Li at 2.46 Å
   S: 1 H at 1.34 Å, 4 Li at 2.47 Å
b) Pmc2_1, 46.0 Å³ per formula unit, energy above the lowest 0 meV/atom
   Li: 4 S at 2.46 Å
   H: 1 S at 1.34 Å
   H: 1 S at 1.34 Å
   S: 1 H at 1.34 Å, 4 Li at 2.47 Å
   S: 1 H at 1.34 Å, 4 Li at 2.46 Å
c) P4_2/mbc, 46.0 Å³ per formula unit, energy above the lowest 0 meV/atom
   Li: 4 S at 2.47 Å
   Li: 4 S at 2.47 Å
   H: 1 S at 1.34 Å
   S: 1 H at 1.34 Å, 4 Li at 2.47 Å
d) Ama2, 45.9 Å³ per formula unit, energy above the lowest 0 meV/atom
   Li: 4 S at 2.46 Å
   H: 1 S at 1.34 Å
*/

For the past few weeks I’ve at least touched on a topic that relates to Eretz Yisrael in every parsha, and I don’t know if a cease fire is a reason to cease this practice.  Last post I mentioned the din that a new chassan who has just gotten engaged is exempt from going to war.  The Torah has a similar din that if you just built a home and have not yet done a chanukas habayis you are also exempt.  Rashi explains that there would be tremendous agmas nefesh to start a home or become engaged and not return from battle to see things completed.  However, the Yerushalmi at the end of Sotah (8:4) darshens “v’lo chanacho” as a miyut – you are excused only for a home that there is a mitzvah to make a chanukas habayis on, i.e. a home in Eretz Yisrael.  According to the Yerushalmi, the dispensation is based on a consideration for yishuv ha’aretz.

(The Shiurei Korban points out that the Bavli reads the pasuk as coming to exclude a house that you steal.  However, since the Rambam quotes both halachos, presumably the pasuk implies both dinim and there is no machlokes.  He also points out that you see from this Yerushalmi that there is no mitzvah to make a seudas chanukas habayis if you move into a new home in chutz la’aretz.) 

The Chasam Sofer doesn’t quote the Yerushalmi, but what he writes certainly touches on the same theme.  He writes that the parsha places building a home before working the vineyard, the reverse of the Rambam’s advice in Hil Deyos to first get a job, because the parsha is talking about Eretz Yisrael when Klal Yisrael is doing what they should be doing.  The gemara (Brachos 35) writes that according to RshBY”Y in those circumstances we don’t need to work for parnasa – Hashem will have others take care of everything.  So why plant a vineyard at all?  Because even if the work is not needed for parnasa, there is a value to secular education and work as a means of fulfilling yishuv Eretz Yisrael.  Work in that circumstance is not merely a means to make ends meet, but is a positive end in its own right, a ma'aseh mitzvah.  

<<<
# Relaxed crystal structures (calculated, ±0.05 eV/atom)

Nd2Cu2Cd
Space group Cmmm (No. 65), 10 atoms in the conventional cell
Cell: a = 4.220 Å, b = 14.299 Å, c = 3.708 Å
Nd ×4 at 0.5000 0.1302 0.0000; neighbours 6 Cu at 2.99–3.04 Å, 4 Cd at 3.37 Å, 7 Nd at 3.71–4.22 Å
Cd ×2 at 0.5000 0.5000 0.5000; neighbours 2 Cu at 2.87 Å, 8 Nd at 3.37 Å
Cu ×4 at 0.5000 0.2990 0.5000; neighbours 2 Cu at 2.53 Å, 1 Cd at 2.87 Å, 6 Nd at 2.99–3.04 Å
Volume 111.9 Å³ per formula unit, formation energy -0.278 eV/atom

La2CuGa
Space group Fm-3m (No. 225), 16 atoms in the conventional cell
Cell: a = 7.414 Å
La ×8 at 0.7500 0.2500 0.7500; neighbours 4 Cu at 3.21 Å, 4 Ga at 3.21 Å, 6 La at 3.71 Å
Ga ×4 at 0.0000 0.0000 0.0000; neighbours 8 La at 3.21 Å
Cu ×4 at 0.0000 0.5000 0.0000; neighbours 8 La at 3.21 Å
Volume 101.9 Å³ per formula unit, formation energy -0.353 eV/atom
Same arrangement of atoms: Eu2HgGe, MgAc2Pb, Ba2ZnIn, Pm2HgGe
>>>



    "Torah im Small Jugs
    "Posted on ‍‍ט״ו כסלו תשע״ג - November 28, 2012

    "What is the role of the laws of business listed in Choshein Mishpat (the quarter of the Tur and Shulchan Aruch on financial matters)?

    "One approach could be that working for income is a necessary evil. It’s Hashem’s punishment to Adam for eating the forbidden fruit — 'with the sweat of the brow shall you eat bread' (Bereishis 3:19). However, by following these laws these activities are kosher, they are rendered permissible.

    "But if all it offered were the ability to deal with a necessary evil, we would have difficulty understanding a gemara about this week’s parashah...."

=====
Relaxed crystal structures (computed, ±0.7 kcal/mol per atom)

Li3V3P4O16
Space group P1 (No. 1), 78 atoms in the conventional cell
Cell: a = 8.252 Å, b = 8.610 Å, c = 13.326 Å, α = 84.52 °, β = 89.87 °, γ = 89.84 °
Li: neighbours 4 to 6 O at 1.87–2.48 Å
V: neighbours 5 O at 1.86–2.14 Å
P: neighbours 4 O at 1.48–1.63 Å
O: neighbours 1 P at 1.48–1.63 Å, 0 to 2 V at 1.86–2.14 Å, 0 to 2 Li at 1.87–2.48 Å
Volume 314.2 Å³ per formula unit, formation energy −1529 kcal/mol

Li2V3P4O14
Space group P-1 (No. 2), 46 atoms in the conventional cell
Cell: a = 5.188 Å, b = 6.509 Å, c = 15.572 Å, α = 82.13 °, β = 84.15 °, γ = 72.31 °
Li ×2 at 0.0815 0.1889 0.9817; neighbours 4 O at 1.90–2.14 Å
Li ×2 at 0.3464 0.6918 0.1197; neighbours 3 O at 1.94–2.01 Å
V ×2 at 0.1610 0.2885 0.5818; neighbours 6 O at 2.10–2.37 Å
V ×2 at 0.0435 0.6323 0.8196; neighbours 6 O at 2.04–2.20 Å
V ×2 at 0.2397 0.9652 0.3287; neighbours 6 O at 2.11–2.20 Å
P ×2 at 0.1839 0.1043 0.7940; neighbours 4 O at 1.51–1.60 Å
P ×2 at 0.3814 0.4311 0.3186; neighbours 4 O at 1.48–1.58 Å
P ×2 at 0.5337 0.2400 0.0721; neighbours 4 O at 1.51–1.60 Å
P ×2 at 0.2855 0.7872 0.5375; neighbours 4 O at 1.52–1.58 Å
O ×2 at 0.0114 0.0265 0.2113; neighbours 1 P at 1.52 Å, 2 V at 2.14–2.20 Å
O ×2 at 0.2312 0.3057 0.0630; neighbours 1 P at 1.51 Å, 1 Li at 1.90 Å, 1 V at 2.20 Å
O ×2 at 0.2358 0.2940 0.2825; neighbours 1 P at 1.52 Å, 2 V at 2.16 Å
O ×2 at 0.0414 0.2965 0.8460; neighbours 1 P at 1.54 Å, 2 Li at 2.01–2.14 Å, 1 V at 2.17 Å
O ×2 at 0.1886 0.6545 0.3327; neighbours 1 P at 1.52 Å, 2 V at 2.10 Å
O ×2 at 0.1303 0.6256 0.5339; neighbours 1 P at 1.52 Å, 2 V at 2.18–2.37 Å
O ×2 at 0.3351 0.1542 0.7099; neighbours 1 P at 1.51 Å, 2 V at 2.16–2.23 Å
O ×2 at 0.5775 0.0391 0.1469; neighbours 2 P at 1.60 Å
O ×2 at 0.1206 0.9744 0.5875; neighbours 1 P at 1.52 Å, 2 V at 2.11–2.13 Å
O ×2 at 0.7122 0.1460 0.9944; neighbours 1 P at 1.52 Å, 3 Li at 1.94–2.12 Å
O ×2 at 0.4428 0.3221 0.4146; neighbours 2 P at 1.58 Å
O ×2 at 0.3784 0.5809 0.8986; neighbours 1 P at 1.51 Å, 1 Li at 1.95 Å, 1 V at 2.15 Å
O ×2 at 0.5881 0.1444 0.5500; neighbours 1 P at 1.52 Å, 2 V at 2.11–2.16 Å
O ×2 at 0.6405 0.4420 0.2714; neighbours 1 P at 1.48 Å, 1 V at 2.04 Å
Volume 247.6 Å³ per formula unit, formation energy −1333 kcal/mol

Li6V3P8O29
Space group P1 (No. 1), 92 atoms in the conventional cell
Cell: a = 9.562 Å, b = 9.580 Å, c = 13.865 Å, α = 89.41 °, β = 89.52 °, γ = 60.09 °
Li: neighbours 3 to 5 O at 1.79–2.35 Å
V: neighbours 6 O at 1.77–2.05 Å
P: neighbours 4 O at 1.47–1.61 Å
O: neighbours 1 to 2 P at 1.47–1.61 Å, 0 to 3 Li at 1.79–2.35 Å, 0 to 1 V at 1.77–2.05 Å
Volume 550.4 Å³ per formula unit, formation energy −2687 kcal/mol

LiV4P3O12
Space group P2_1 (No. 4), 40 atoms in the conventional cell
Cell: a = 6.640 Å, b = 9.940 Å, c = 8.101 Å, β = 113.93 °
Li ×2 at 0.1067 0.7400 0.4046; neighbours 4 O at 2.00–2.19 Å
V ×2 at 0.3550 0.5597 0.2335; neighbours 6 O at 2.06–2.33 Å
V ×2 at 0.4607 0.7440 0.9154; neighbours 6 O at 2.05–2.63 Å
V ×2 at 0.9532 0.7535 0.9072; neighbours 5 O at 2.02–2.16 Å
V ×2 at 0.3573 0.9380 0.2352; neighbours 6 O at 2.06–2.31 Å
P ×2 at 0.8040 0.5412 0.1241; neighbours 4 O at 1.50–1.58 Å
P ×2 at 0.5239 0.7965 0.5506; neighbours 4 O at 1.51–1.55 Å
P ×2 at 0.8094 0.9608 0.1315; neighbours 4 O at 1.49–1.59 Å
O ×2 at 0.0388 0.5807 0.2407; neighbours 1 P at 1.51 Å, 1 Li at 2.00 Å, 1 V at 2.13 Å
O ×2 at 0.6435 0.5879 0.1990; neighbours 1 P at 1.50 Å, 2 V at 2.06–2.63 Å
=====
Back to the page.

  2. Yasher koach for the Chasam Sofer but he doesn't say secular studies, just learning a craft. According to CS elsewhere, secular studies must come from torah כפתוריה ופרחיה ממנה יהיו

    1. If you can learn to become an engineer or an architect just from learning Torah, kol hakavod. If not, you need secular studies otherwise the sevara of the C.S., that Eretz Yisrael would have to import these professionals, would apply
